A review by amym84
Blood Bound by Rachel Vincent


This book completely surprised me. I'm not really talking about the plot (although there are a few surprises there too, but we'll get to that later). I'm talking about this book in general. I started reading Vincent's Shifter series earlier this year and I was about halfway through when I learned that she had a new series planned and coming out. I read the synopsis fo what the series was about, but I was a little hesitant. If you read the back of the book blurb it doesn't really explain a whole lot about the book. All I knew was that I was enjoying the Shifter series and I would give this new one a try too. Honestly, about five pages in (however long it took for Cam to show up) I was hooked.

This book takes place in an alernate-type modern-day America (I don't think they ever mentioned a specific state that this takes place in) where some people have "Skills". There are trackers, people who can walk through shadows, seers, readers, binders, blinders, etc. People who have abilities, but nothing like I've read before in a book. Vincent created a very new world with the Unbound series and she did a great job of it.

Unrelated to the text above, calculated results:
=====
Crystal structures (calculated, ±0.07 eV/atom)

K2NiAuF6
Space group I4/mmm (No. 139), 20 atoms in the conventional cell
Cell: a = 5.774 Å, c = 9.033 Å
K ×4 at 0.0000 0.5000 0.2500; neighbours 12 F at 2.90–3.04 Å
Ni ×2 at 0.5000 0.5000 0.5000; neighbours 6 F at 1.94–2.00 Å
Au ×2 at 0.0000 0.0000 0.5000; neighbours 4 F at 2.09 Å
F ×8 at 0.7445 0.2555 0.5000; neighbours 1 Ni at 2.00 Å, 1 Au at 2.09 Å, 4 K at 3.04 Å
F ×4 at 0.0000 0.0000 0.2148; neighbours 1 Ni at 1.94 Å, 4 K at 2.90 Å
Volume 150.6 Å³ per formula unit, formation energy -2.129 eV/atom

---

Mn5SbO12
Space group P1 (No. 1), 18 atoms in the conventional cell
Cell: a = 5.058 Å, b = 5.058 Å, c = 9.029 Å, α = 84.45 °, β = 79.53 °, γ = 60.73 °
Mn ×1 at 0.8333 0.3339 0.4996; neighbours 6 O at 1.92–1.94 Å
Mn ×1 at 0.6654 0.6651 1.0000; neighbours 6 O at 1.93–2.10 Å
Mn ×1 at 0.4997 0.0004 0.5004; neighbours 6 O at 1.92 Å
Mn ×1 at 0.3309 0.3305 1.0000; neighbours 6 O at 1.87–1.93 Å
Mn ×1 at 0.1668 0.6664 0.5001; neighbours 6 O at 1.92–1.94 Å
Sb ×1 at 0.0013 0.0010 0.9999; neighbours 6 O at 1.97–1.99 Å
O ×1 at 0.0675 0.3178 0.8828; neighbours 2 Mn at 1.87–2.10 Å, 1 Sb at 1.97 Å
O ×1 at 0.6237 0.3354 0.1084; neighbours 2 Mn at 1.93 Å, 1 Sb at 1.99 Å
O ×1 at 0.8000 0.6654 0.6038; neighbours 3 Mn at 1.92 Å
O ×1 at 0.5331 0.6687 0.3963; neighbours 3 Mn at 1.92 Å
O ×1 at 0.8664 0.0010 0.3959; neighbours 3 Mn at 1.92–1.94 Å
O ×1 at 0.6893 0.0071 0.8923; neighbours 2 Mn at 1.92–1.95 Å, 1 Sb at 1.99 Å
O ×1 at 0.2790 0.0281 0.1171; neighbours 2 Mn at 1.87–2.10 Å, 1 Sb at 1.97 Å
O ×1 at 0.1323 0.9991 0.6042; neighbours 3 Mn at 1.92 Å
O ×1 at 0.4677 0.3326 0.6033; neighbours 3 Mn at 1.92 Å
O ×1 at 0.2004 0.3350 0.3969; neighbours 3 Mn at 1.92 Å
O ×1 at 0.3718 0.6595 0.8915; neighbours 2 Mn at 1.93 Å, 1 Sb at 1.99 Å
O ×1 at 0.9716 0.6530 0.1076; neighbours 2 Mn at 1.92–1.95 Å, 1 Sb at 1.99 Å
Volume 198.1 Å³ per formula unit, formation energy -1.700 eV/atom

---

Sr2TlGa
Space group Amm2 (No. 38), 8 atoms in the conventional cell
Cell: a = 3.949 Å, b = 7.875 Å, c = 7.882 Å
Sr ×4 at 0.5000 0.7477 0.3746; neighbours 4 Tl at 3.41 Å, 4 Ga at 3.41 Å, 6 Sr at 3.90–3.97 Å
Tl ×2 at 0.0000 0.0000 0.6210; neighbours 8 Sr at 3.41 Å
Ga ×2 at 0.0000 0.0000 0.1279; neighbours 8 Sr at 3.41 Å
Volume 122.6 Å³ per formula unit, formation energy -0.442 eV/atom

---

MgCr2O6
Space group P1 (No. 1), 9 atoms in the conventional cell
Cell: a = 5.002 Å, b = 5.534 Å, c = 5.726 Å, α = 118.75 °, β = 95.81 °, γ = 90.83 °
Mg ×1 at 0.9971 0.6932 0.7761; neighbours 5 O at 1.97–2.12 Å
Cr ×1 at 0.2725 0.3597 0.1835; neighbours 4 O at 1.63–1.82 Å
Cr ×1 at 0.7473 0.2578 0.8166; neighbours 4 O at 1.63–1.83 Å
O ×1 at 0.1802 0.0372 0.0923; neighbours 1 Cr at 1.64 Å, 1 Mg at 2.01 Å
O ×1 at 0.7562 0.9237 0.6668; neighbours 1 Cr at 1.63 Å, 1 Mg at 2.03 Å
O ×1 at 0.0895 0.4236 0.9292; neighbours 2 Cr at 1.82 Å, 1 Mg at 2.10 Å
O ×1 at 0.6101 0.3892 0.1262; neighbours 2 Cr at 1.77 Å
O ×1 at 0.6505 0.4148 0.6479; neighbours 1 Cr at 1.63 Å, 1 Mg at 2.12 Å
O ×1 at 0.2071 0.6009 0.4740; neighbours 1 Cr at 1.63 Å, 1 Mg at 1.97 Å
Volume 137.9 Å³ per formula unit, formation energy -1.918 eV/atom

---

PrIO9
Space group P2_1/c (No. 14), 44 atoms in the conventional cell
Cell: a = 7.092 Å, b = 10.283 Å, c = 10.918 Å, β = 126.07 °
Pr ×4 at 0.7776 0.6007 0.0239; neighbours 9 O at 2.35–2.92 Å
I ×4 at 0.0777 0.8087 0.3161; neighbours 6 O at 1.81–1.93 Å
O ×4 at 0.3845 0.8811 0.4604; neighbours 1 I at 1.93 Å, 2 Pr at 2.45–2.58 Å
=====
The text goes on here.

Our main characters Liv and Cam are both trackers. Liv can track people through samples of their blood, and Cam can track people by their names. I thought the whole naming thing that Vincent gets into is very interesting and you will start to notice that everyone has a nickname. Liv is tasked with finding the killer of her friend's husband. Cam is along for the ride as extra muscle. Of course there's history between the two it wouldn't be a Rachel Vincent novel if there wasn't some history. The task seems simple enough until they actuately find the killer. Then things start to get a little complicated with surprises and twists at every turn. I appreciated the different twists that Rachel Vincent put in this book. I would be going down one train of thought and then BAM! she would take a turn and go another direction. I will admit that I figured a lot of it out before it happened but that didn't make it any less enjoyable. I can see how some people would say that there were too many coincidences or things worked out a bit too perfectly, but I was willing to go along with it and when I put myself in the mind set I think I appreciated more seeing the characters come to the conclusions and figuring out the mystery and how it all fit together.

It's really a complicated little world that Vincent built. Very raw and gritty with crime syndicates and differing loyalties. The whole "house divided" notion. I liked that really there was not one completely good person in the story (adult person I will clarify). Every single person would do what they were told to do because they had to do it no matter the consequences or their personal feelings. It's very shades of gray. How can you judge a person's actions when you would do the same thing? When you ultimately chose the path you've taken? Brings up a lot of "what-ifs". I look forward to Vincent expanding on his notion in the next books.

The novel is very fast paced, I believe it takes place over just a couple of days, and so much happens. It is for this reason that the relationship that develops between Cam and Liv for me seemed a little rushed at times. True, they really known each other for years and Liv ran away from him with no explaination and he's mainly back to get her long overdue reason for leaving him. Part of me wishes that their finding and reconnecting with one another again (after six years) would have spanned a couple books. They've both changed a lot in the time apart and it would have been nice to see them rediscovering who the other is. That is not how things go, however, and I can appreciate the fact that since Vincent chose to bring them together in this book she did so early on in the book so we still got to see them finding out about their new lives throughout the remainder.

Unrelated to the piece above, a table of results:
<<<
Crystal structures (calculated, machine-learned potential, ±0.05 eV per atom)

NbSi2
Space group P6_422 (No. 181), 9 atoms in the conventional cell
Cell: a = 4.779 Å, c = 6.572 Å
Nb ×3; neighbours 10 Si at 2.61–2.82 Å, 4 Nb at 3.24 Å
Si ×6; neighbours 3 Si at 2.56–2.64 Å, 5 Nb at 2.61–2.82 Å
Volume 43.3 Å³ per formula unit, formation energy -1.66 eV per formula unit

Pb3Nb2O8
Space group P-1 (No. 2), 39 atoms in the conventional cell
Cell: a = 7.490 Å, b = 7.533 Å, c = 10.619 Å, α = 90.06 °, β = 90.01 °, γ = 90.07 °
Nb ×2; neighbours 6 O at 1.87–2.12 Å
Nb ×2; neighbours 6 O at 1.89–2.07 Å
Nb ×1; neighbours 6 O at 1.96–1.98 Å
Nb ×1; neighbours 6 O at 1.96–1.98 Å
Pb ×2; neighbours 6 O at 2.41–3.01 Å
Pb ×2; neighbours 6 O at 2.42–3.00 Å
Pb ×1; neighbours 6 O at 2.12–2.13 Å
Pb ×1; neighbours 6 O at 2.13–2.15 Å
Pb ×1; neighbours 6 O at 2.62–2.73 Å
Pb ×1; neighbours 6 O at 2.65–2.77 Å
Pb ×1; neighbours 6 O at 2.69–2.73 Å
O ×2; neighbours 1 Nb at 1.96 Å, 3 Pb at 2.13–2.67 Å
O ×2; neighbours 1 Nb at 2.01 Å, 3 Pb at 2.12–2.65 Å
O ×2; neighbours 1 Nb at 2.06 Å, 3 Pb at 2.13–2.62 Å
O ×2; neighbours 1 Nb at 2.00 Å, 3 Pb at 2.12–2.65 Å
O ×2; neighbours 2 Nb at 1.91–2.12 Å, 2 Pb at 2.69–2.73 Å
O ×2; neighbours 1 Nb at 2.07 Å, 3 Pb at 2.13–2.62 Å
O ×2; neighbours 1 Nb at 1.96 Å, 3 Pb at 2.15–2.61 Å
O ×2; neighbours 2 Nb at 1.96–1.98 Å, 2 Pb at 2.71–3.00 Å
O ×2; neighbours 2 Nb at 1.90–1.98 Å, 1 Pb at 2.98 Å
O ×2; neighbours 2 Nb at 1.96–1.98 Å, 2 Pb at 2.73–3.01 Å
O ×2; neighbours 2 Nb at 1.87–2.06 Å, 1 Pb at 2.77 Å
O ×2; neighbours 2 Nb at 1.89–1.98 Å, 1 Pb at 2.98 Å
Volume 199.7 Å³ per formula unit, formation energy -25.76 eV per formula unit

Si3N4
Space group P1 (No. 1), 105 atoms in the conventional cell
Cell: a = 10.181 Å, b = 10.664 Å, c = 11.003 Å, α = 94.82 °, β = 92.28 °, γ = 92.95 °
Si: neighbours 1 to 5 N at 1.62–2.15 Å, 0 to 3 Si at 2.26–2.65 Å
N: neighbours 0 to 4 Si at 1.62–2.15 Å, 0 to 1 N at 1.10 Å
Volume 79.2 Å³ per formula unit, formation energy -3.88 eV per formula unit

DyCuCd
Space group P-62m (No. 189), 9 atoms in the conventional cell
Cell: a = 7.393 Å, c = 3.882 Å
Dy ×3; neighbours 5 Cu at 2.96–3.04 Å, 6 Cd at 3.16–3.29 Å, 6 Dy at 3.87 Å
Cd ×3; neighbours 4 Cu at 2.69–2.82 Å, 6 Dy at 3.16–3.29 Å, 2 Cd at 3.22 Å
Cu ×2; neighbours 3 Cd at 2.82 Å, 6 Dy at 2.96 Å
Cu ×1; neighbours 6 Cd at 2.69 Å, 3 Dy at 3.04 Å
Volume 61.2 Å³ per formula unit, formation energy -0.96 eV per formula unit

Ca4TiN4
Space group P-1 (No. 2), 18 atoms in the conventional cell
Cell: a = 5.967 Å, b = 6.003 Å, c = 8.962 Å, α = 71.65 °, β = 79.41 °, γ = 68.11 °
Ca ×2; neighbours 5 N at 2.43–2.58 Å
Ca ×2; neighbours 5 N at 2.41–2.85 Å
Ca ×2; neighbours 4 N at 2.38–2.47 Å
Ca ×2; neighbours 5 N at 2.40–2.49 Å
Ti ×2; neighbours 4 N at 1.94–1.97 Å
N ×2; neighbours 1 Ti at 1.94 Å, 5 Ca at 2.40–2.52 Å
N ×2; neighbours 1 Ti at 1.97 Å, 5 Ca at 2.49–2.58 Å
N ×2; neighbours 1 Ti at 1.96 Å, 5 Ca at 2.39–2.49 Å
N ×2; neighbours 1 Ti at 1.94 Å, 4 Ca at 2.38–2.85 Å
Volume 141.0 Å³ per formula unit, formation energy -10.89 eV per formula unit

WTeS
Space group P-3m1 (No. 164), 12 atoms in the conventional cell
Cell: a = 3.320 Å, c = 34.476 Å
Te ×2; neighbours 3 W at 2.69 Å
Te ×2; neighbours 3 W at 2.69 Å
W ×2; neighbours 6 Te at 2.69 Å, 6 W at 3.32 Å
W ×2; neighbours 6 S at 2.44 Å
S ×2; neighbours 3 W at 2.44 Å
S ×2; neighbours 3 W at 2.44 Å
Volume 82.3 Å³ per formula unit, formation energy -1.22 eV per formula unit

Crystal structure (±3 kJ/mol per atom)

BaPt3O4
>>>
The piece goes on here.

There are a few reviews that talk about the ending and the "cliffhanger". I put the word in quotes because I don't find it a cliffhanger at all. If we go back and read through the novel and read what we learn about Liv's character the ending is obvious. The next step is easy to see.
Spoiler I just hope that she can negotiate her contract a little to exclude certain things because being completely subservient to Cavazos would be bad for both of them

I've read that for this particular series Vincent has two new narrators each time. This time it was Cam and Liv. I liked going back and forth between the two. I think it was just as important to get Cam's POV as it was to have Olivia's. I think this goes back to the trust issue. With everyone's loyalties up in the air in question it would have been more difficult to trust Cam if we didn't know things from his point of view and vice versa with Liv.

The next book is entitled [b:Shadow Bound|11000229|Shadow Bound (Unbound, #2)|Rachel Vincent|http://photo.goodreads.com/books/1314728171s/11000229.jpg|15918993]. I think we can deduce that this book will take place from Kori's POV and an as yet unnamed male. It's logical because there were a lot of questions about Kori left to answer at the end
Spoilersuch as why she was left to live after the events of the book
and this will give us answers. We will most assuredly see more Liv and Cam because that's the nature of these books. There's a central focus but the most important characters (the four friends and their significant others) are in the background. If this book will truly be a trilogy (as stated on the cover) then we can probably guess that the thrid book will have Anne as it's focus. I guess we'll see. This series has gone on to my auto-buy list. Can't wait until July. Until Then!